# Input
**Calculated electron affinities of radicals (gas phase, 298.15 K, machine-learned potential, ±0.5 kcal/mol)**

| radical | anion | electron affinity (kcal/mol) |
| --- | --- | --- |
| [C]#CC1CCCCN1 | [C-]#CC1CCCCN1 | 69.8 |
| C#CC1CCCC[N]1 | C#CC1CCCC[N-]1 | 25.4 |

# To do
Give each line further up that contains "CC1CCCC".

# Result
| [C]#CC1CCCCN1 | [C-]#CC1CCCCN1 | 69.8 |
| C#CC1CCCC[N]1 | C#CC1CCCC[N-]1 | 25.4 |

Why We Need to Keep Growing More Gardeners
In today’s digital age, it is more common to find children playing video games and texting friends rather than planting seeds, cultivating young plants, and enjoying the fruits of their labor. Many children no longer know where their food comes from, and they rarely consume enough fresh fruits and vegetables as part of their daily diets. That’s why we need to keep growing more gardeners.
guest post by Kristi McCabe
In today’s digital age, it is more common to find children playing video games and texting friends rather than planting seeds, cultivating young plants, and enjoying the fruits of their labor. Many children no longer know where their food comes from, and they rarely consume enough fresh fruits and vegetables as part of their daily diets. That's why we need to keep growing more gardeners.
Some vegetables are easier to cultivate than others, and for those with a desire to teach the basics to children, it helps to have an idea where to begin.
Keep Growing: Tips for Getting Started
1. Think small. A large garden can be overwhelming for any gardener, particularly the younger ones who will tire quickly from pulling weeds and watering a large plot.
2. Try container gardening. Allow the children to select a container, then add soil, fertilizer and other organic materials.
3. Give them a choice. Take your young gardener to shop for seeds, and let the experience be one of agreement on what to grow. The more kids are involved in the decision-making process, the more engaged they will remain from beginning to end.
4. Equip them well. Fun gardening tools made kid-sized are a good idea. Most chain stores and garden supply stores sell brightly-colored watering cans, child-sized garden gloves and trowels.
Keep Growing: Easy-to-Grow Veggies
Bell peppers are great starter plants and are available in a stunning array of colors, from apple red to lemon yellow to bright orange. The longer the peppers stay on the plant, the sweeter they become. These plants need well-drained soil, plenty of nitrogen and ample space to grow.
Radishes mature quickly, require very little care, and are conducive to cold weather growing. For toddlers or preschoolers, you will not find a more perfect starter crop. Radishes come in many varieties, from cherry belle to white icicle to French breakfast. The colors alone with thrill young children, although they may not particularly enjoy the taste!
As the Garden Grows, So Grows the Gardener
• Allow children to create a graph of their plants’ growth.It’s fascinating to observe the many stages plants experience from seed to fully-mature plant.
• Even very young children can assist in daily gardening tasks. Toddlers can help water plants. Older children can apply mulch, pull weeds and apply fertilizer.
• Donate surplus vegetables to your local food bank. This teaches children the value of food and not wasting a bumper crop.As well, it helps them to understand the importance of helping the less fortunate.
• Encourage your young gardener to enter their prized vegetables in a local fair. Kids love to win recognition for their efforts. Contact your local extension office for details.
Working with your children or grandchildren in the garden is a rewarding bonding experience and can foster lifelong habits. Eating healthy, learning the value of hard work and disconnecting from electronic devices to enjoy fresh air are important life lessons.
Enjoy this time with the young ones. Take photos and make an album together, create a scrapbook or make special recipes with your fresh vegetables. Times like these are priceless, and a welcome escape from the busy world in which we live. Passing on a love of gardening will help to ensure that future generations continue to grow their own food and cultivate the earth in positive ways.